What is Helmet.js ?

Utsav Gadhiya
3 min readApr 4, 2021

An Introductory guide to securing your Express.js apps by setting various secure HTTP headers.

Photo by Unsplash


Helmet is a collection of middleware functions that has http response headers. It can be used in different Node.js frameworks but it has been promoted to use mainly with Express.js. We’ll also use Express for the demonstration of the library. Basically, it is used to secure your http response headers.

Why security of HTTP headers are important ?

Sometimes developers ignore the HTTP headers. Since HTTP headers can leak sensitive information about the application, therefore, it is important to use the headers in a secure way.

Headers included in Helmet.js: Helmet.js comes with more built-in modules for increasing the security of the Express application.

  • Content-Security-Policy: It sets up the Security Policy.
  • Expect-CT: It is used for handling Certificate Transparency.
  • X-DNS-Prefetch-Control: It is used for controlling the fetching of browser DNS.
  • X-Frame-Options: It is used to prevent ClickJacking.
  • X-Powered-By: It is used to remove X-Powered-By header. X-Powered-By header leaks the version of the server and its vendor.
  • Public-Key-Pins: It is used for HTTP public key pinning.
  • Strict-Transport-Security: It is used for HTTP Strict Transport policy.
  • X-Download-Options: It restricts to various Download-Options.
  • Cache control: It is used for disabling Client-Side caching.
  • X-Content-Type-Options: It is used to prevent the Sniffing attack.
  • Referrer-Policy: It is used to hide the referrer header.
  • X-XSS-Protection: It is used to add protection to XSS attacks.


  • Node.js installed on your system. If you don’t have it install it from here
  • Any Editor of your choice

Let’s get started! Follow the below steps.

mkdir express-helmet-app

cd express-helmet-app

code .

npm init -y

Now let’s install both express and helmet packages.

npm i express helmet — save


Create a express server and a route like this:


Run the app with node app.js and go to your browser or postman and hit the localhost:3000 and you’ll see the response.

From the Screen shot below, you can see that we got the 200 status along with the response headers.

Now, let’s add helmet in the code.

app.js with helmet middleware

Repeat the same process as before by running the app, going to the browser and hitting the request.

As you can see from the Screen shot that now it has some additional headers. They are applied by our helmet.js module. These headers are added for an additional level of security.


Helmet.js module is very useful for Node.js developers as it adds security to the express applications. In this tutorial, we learned about helmet.js and seen its implementation in a basic express application.


Thanks for reading. Have a nice day!



Utsav Gadhiya

Enthuastic Developer. Linux, Network and Security Excites me

**Exercise**
How many lines below contain "C1N"?

**Given**
~~~
# Computed tautomers (gas phase, 298.15 K, ±0.5 kcal/mol)

{"tautomer_a": "CC(C)C1=NC(=C(N)O)C=N1", "tautomer_b": "CC(C)c1nc(C(N)=O)c[nH]1", "delta_h_a_to_b_kcal_per_mol": -20.6, "delta_g_a_to_b_kcal_per_mol": -20.7, "b_at_equilibrium": ">99"}
{"tautomer_a": "CC(C)c1nc(C(=N)O)c[nH]1", "tautomer_b": "CC(C)c1nc(C(N)=O)c[nH]1", "delta_h_a_to_b_kcal_per_mol": -12.7, "delta_g_a_to_b_kcal_per_mol": -13.2, "b_at_equilibrium": ">99"}
{"tautomer_a": "CC(C)C1=NC(C(=N)O)C=N1", "tautomer_b": "CC(C)c1nc(C(N)=O)c[nH]1", "delta_h_a_to_b_kcal_per_mol": -32.0, "delta_g_a_to_b_kcal_per_mol": -32.4, "b_at_equilibrium": ">99"}
{"tautomer_a": "CC(C)=C1NC=C(C(N)=O)N1", "tautomer_b": "CC(C)c1nc(C(N)=O)c[nH]1", "delta_h_a_to_b_kcal_per_mol": -29.9, "delta_g_a_to_b_kcal_per_mol": -28.5, "b_at_equilibrium": ">99"}
{"tautomer_a": "CC(C)=C1NC=C(C2CC2)N1", "tautomer_b": "CC(C)c1nc(C2CC2)c[nH]1", "delta_h_a_to_b_kcal_per_mol": -28.3, "delta_g_a_to_b_kcal_per_mol": -26.8, "b_at_equilibrium": ">99"}
{"tautomer_a": "CC(C)c1ncc(C2CC2)[nH]1", "tautomer_b": "CC(C)c1nc(C2CC2)c[nH]1", "delta_h_a_to_b_kcal_per_mol": -1.7, "delta_g_a_to_b_kcal_per_mol": -1.6, "b_at_equilibrium": 94}
{"tautomer_a": "CC(C)=C1N=CC(C=O)N1", "tautomer_b": "CC(C)c1nc(C=O)c[nH]1", "delta_h_a_to_b_kcal_per_mol": -27.0, "delta_g_a_to_b_kcal_per_mol": -26.7, "b_at_equilibrium": ">99"}
{"tautomer_a": "CC(C)C1=NC(=CO)C=N1", "tautomer_b": "CC(C)c1nc(C=O)c[nH]1", "delta_h_a_to_b_kcal_per_mol": -13.0, "delta_g_a_to_b_kcal_per_mol": -13.3, "b_at_equilibrium": ">99"}
{"tautomer_a": "CC(C)C1=NC(C=O)C=N1", "tautomer_b": "CC(C)c1nc(C=O)c[nH]1", "delta_h_a_to_b_kcal_per_mol": -20.6, "delta_g_a_to_b_kcal_per_mol": -20.0, "b_at_equilibrium": ">99"}
{"tautomer_a": "CC(C)=C1NC=C(CN)N1", "tautomer_b": "CC(C)c1nc(CN)c[nH]1", "delta_h_a_to_b_kcal_per_mol": -26.6, "delta_g_a_to_b_kcal_per_mol": -25.5, "b_at_equilibrium": ">99"}
{"tautomer_a": "CC(C)c1ncc(CN)[nH]1", "tautomer_b": "CC(C)c1nc(CN)c[nH]1", "delta_h_a_to_b_kcal_per_mol": 0.2, "delta_g_a_to_b_kcal_per_mol": -0.1, "b_at_equilibrium": 54}
{"tautomer_a": "CC(C)=C1NC=C(N(C)C)N1", "tautomer_b": "CC(C)c1nc(N(C)C)c[nH]1", "delta_h_a_to_b_kcal_per_mol": -28.4, "delta_g_a_to_b_kcal_per_mol": -27.5, "b_at_equilibrium": ">99"}
{"tautomer_a": "CC(C)c1ncc(N(C)C)[nH]1", "tautomer_b": "CC(C)c1nc(N(C)C)c[nH]1", "delta_h_a_to_b_kcal_per_mol": -3.3, "delta_g_a_to_b_kcal_per_mol": -3.4, "b_at_equilibrium": ">99"}
{"tautomer_a": "CC(C)=C1N=CC(=[N+]([O-])O)N1", "tautomer_b": "CC(C)c1nc([N+](=O)[O-])c[nH]1", "delta_h_a_to_b_kcal_per_mol": -22.5, "delta_g_a_to_b_kcal_per_mol": -21.0, "b_at_equilibrium": ">99"}
{"tautomer_a": "CC(C)=C1NC=C([N+](=O)[O-])N1", "tautomer_b": "CC(C)c1nc([N+](=O)[O-])c[nH]1", "delta_h_a_to_b_kcal_per_mol": -26.0, "delta_g_a_to_b_kcal_per_mol": -24.4, "b_at_equilibrium": ">99"}
{"tautomer_a": "CC(C)=C1N=CC([N+](=O)[O-])N1", "tautomer_b": "CC(C)c1nc([N+](=O)[O-])c[nH]1", "delta_h_a_to_b_kcal_per_mol": -18.4, "delta_g_a_to_b_kcal_per_mol": -17.8, "b_at_equilibrium": ">99"}
{"tautomer_a": "CC(C)c1ncc([N+](=O)[O-])[nH]1", "tautomer_b": "CC(C)c1nc([N+](=O)[O-])c[nH]1", "delta_h_a_to_b_kcal_per_mol": 0.2, "delta_g_a_to_b_kcal_per_mol": 0.0, "b_at_equilibrium": 49}
{"tautomer_a": "CC(C)=C1NC=CN1", "tautomer_b": "CC(C)c1ncc[nH]1", "delta_h_a_to_b_kcal_per_mol": -27.9, "delta_g_a_to_b_kcal_per_mol": -26.4, "b_at_equilibrium": ">99"}
~~~

**Solution**
9